Friday, January 06, 2012


I am looking forward to today.  I had intended to get up and run - outdoors - but since it doesn't get light until after 7 a.m., I decided to hop on the treadmill.  And since I am sick of the treadmill, I decided to bag it altogether.  I don't usually do any miles on the day before my "long run" with the group on Saturdays.  And since my foot is barely functional, I think it would be a good idea to skip it today.

~~~
Acidities (computed, gas phase, 298.15 K, from a machine-learned potential, ±0.5 kcal/mol)

Cc1ncc(N)cn1:

| ion formed | atom | deprotonation enthalpy (kcal/mol) |
| --- | --- | --- |
| Cc1ncc([NH-])cn1 | N | 358.2 |

CC(O)C(=O)OCN:

| ion formed | atom | deprotonation enthalpy (kcal/mol) |
| --- | --- | --- |
| C[C-](O)C(=O)OCN | C | 367.9 |
| CC([O-])C(=O)OCN | O | 370.3 |

C[SiH2]NC(C)=O:

| ion formed | atom | deprotonation enthalpy (kcal/mol) |
| --- | --- | --- |
| C[SiH2][N-]C(C)=O | N | 354.6 |
| [CH2-]C(=O)N[SiH2]C | C | 372.6 |

CC(C)c1oc(Br)cc1CN:

| ion formed | atom | deprotonation enthalpy (kcal/mol) |
| --- | --- | --- |
| CC(C)c1oc(Br)cc1C[NH-] | N | 385.4 |

C#CN1CCN(C)CC1:

| ion formed | atom | deprotonation enthalpy (kcal/mol) |
| --- | --- | --- |
| [C-]#CN1CCN(C)CC1 | C | 381.0 |

OCCNc1cc[nH]c1:

| ion formed | atom | deprotonation enthalpy (kcal/mol) |
| --- | --- | --- |
| OCCNc1cc[n-]c1 | N | 353.9 |
| OCC[N-]c1cc[nH]c1 | N | 367.4 |
| [O-]CCNc1cc[nH]c1 | O | 371.1 |

CC(=O)c1cscc1O:

| ion formed | atom | deprotonation enthalpy (kcal/mol) |
| --- | --- | --- |
| CC(=O)c1cscc1[O-] | O | 345.2 |
| [CH2-]C(=O)c1cscc1O | C | 349.0 |

CN(C=CCC(=O)O)CC(=O)O:

| ion formed | atom | deprotonation enthalpy (kcal/mol) |
| --- | --- | --- |
| CN(C=CCC(=O)O)CC(=O)[O-] | O | 325.1 |
| CN(C=CCC(=O)[O-])CC(=O)O | O | 338.4 |
| CN(C=C[CH-]C(=O)O)CC(=O)O | C | 348.0 |
| CN(C=CCC(=O)O)[CH-]C(=O)O | C | 348.2 |

COc1cccn1CO:

| ion formed | atom | deprotonation enthalpy (kcal/mol) |
| --- | --- | --- |
| COc1cccn1C[O-] | O | 361.8 |

CCC(O)(CC(=O)O)OC:

| ion formed | atom | deprotonation enthalpy (kcal/mol) |
| --- | --- | --- |
| CCC(O)(CC(=O)[O-])OC | O | 332.5 |
| CCC(O)([CH-]C(=O)O)OC | C | 353.2 |

* * *

Geometry (calculated, isolated molecules, Å, at the energy minimum):

CN(C)C/C=C/C(=O)CC(F)(F)F, C8H12F3NO:

Rotational constants (GHz): 1.289, 0.388, 0.334

25
CN(C)C/C=C/C(=O)CC(F)(F)F
F 0.561 3.341 2.730
H -2.349 -0.542 0.055
C 0.904 -0.094 -2.165
H 2.025 -3.152 -1.460
H 0.565 0.746 -1.562
C -1.534 -0.158 0.656
H 2.614 -2.007 -2.670
F 0.386 2.448 0.778
H 0.986 -2.692 -2.827
C -0.297 2.750 1.891
H -0.093 0.861 2.805
C -0.907 1.529 2.534
H 0.538 -0.202 1.059
N 1.245 -1.220 -1.310
H 0.109 -0.349 -2.884
C 0.096 -1.640 -0.525
H 0.377 -2.551 0.010
C -1.945 0.854 1.644
H -1.417 1.862 3.434
C -0.284 -0.598 0.476
O -3.114 1.159 1.765
C 1.738 -2.327 -2.110
H -0.772 -1.886 -1.159
F -1.218 3.652 1.557
H 1.786 0.215 -2.721

CN(C)C/C=C\C(=O)CC(F)(F)F, C8H12F3NO:

Rotational constants (GHz): 1.767, 0.318, 0.304

25
CN(C)C/C=C\C(=O)CC(F)(F)F
C 0.549 -1.176 0.823
C 0.610 1.594 -3.225
H -2.403 -2.571 1.945
C 1.149 2.412 -1.059
C -1.406 -1.303 3.309
H 2.126 -0.154 -0.077
C 0.369 0.172 -1.329
F -2.036 -1.864 4.346
O -1.608 -1.479 -0.105
H -0.430 1.948 -3.162
C -1.384 -2.239 2.128
H 0.133 2.811 -0.909
H 1.179 -1.503 1.638
N 1.153 1.244 -1.924
H 0.639 0.725 -3.880
H -0.647 0.497 -1.060
H 1.214 2.383 -3.670
H 1.560 2.160 -0.083
C -0.862 -1.597 0.848
F -2.041 -0.163 3.024
F -0.175 -0.978 3.725
C 1.072 -0.400 -0.140
H 0.240 -0.620 -2.071
H -0.767 -3.094 2.404
H 1.766 3.194 -1.498

Fc1ccc([C@@H]2C[N@@]2Cc2ccccc2)cc1, C15H14FN:

Rotational constants (GHz): 0.782, 0.251, 0.219

31
Fc1ccc([C@@H]2C[N@@]2Cc2ccccc2)cc1
H -3.093 1.141 2.462
H -1.259 -1.459 -1.742
C 0.641 -1.523 1.662
C 1.141 0.800 -2.486
H 0.962 -2.973 -1.346
C 1.142 -0.871 -0.642
H 2.100 1.151 -2.130
C -1.333 -0.088 -3.394
H 1.726 -1.446 1.817
C 1.333 -2.348 -0.546
~~~
The text goes on here.

My future has been up in the air since the end of October.  By the end of today, I should know where I am working.  That's all I am going to say about that.

I am weary of the sepia of winter.  I love bright colors so much.  I love roses and tulips and lilacs.  But my reality is another 3 months of winter.  I end up doing all kinds of things to "trick" myself into not going into a depression at this time of the year.  One of my favorites is the tanning salon.... I haven't been there since July and I am trying to stop altogether.  We'll see if I am able.

OK, I am dull today.  Too much going on.  Too much in the air.

But I do know I am sober.  I am grateful for that.  I am grateful for a loving God who somehow cares for me every single day of every single year.


Syd said...

You aren't dull. The winter time in your climate can be terribly monotone. At least here, we have color on the oaks throughout the winter. And it seldom freezes enough to kill the grass. We sow rye seed which keeps the yard green--very green.

Hope that all goes well with your possible employment and career opportunities.

dAAve said...

It's weird that you and Pam both used the word "dull" to descirbe yourselves today.
I don't agree.
Maybe it's that thing we call serenity.

Anonymous said...

I am dying to hear the news you keep eluding to! Our winter has been so mild (so far) I noticed my daffodils trying to come up already! SUpposed to be in the fifties today and so far a minor dusting of snow down here, 60 miles from the lake. I have been wondering about the foot.

ScottF said...

I hate limbo MC, glad to know you'll have some details about you professional life!

You're quite the vibrant person, in my humble opinion!

amber said...

Thanks again for taking time out of ur day to inspire all of us. All ur posts bring me more peace. I dont know what i would do wo ur site. Keep doing what ur doing.

Mary LA said...

Thinking of you and that job.

Jess Mistress of Mischief said...

It's so funny how our feelings don't always reflect the facets of our lives accurately. :) I love colors too, I love so many of the colors in nature. I especially love sunrise and sunset and the rainbow I find in the skies at those times :)